Embark on a Life-Changing Journey of Self Discovery

A Virtual Life Review Course for Midlife Women

Next Cohort Starts Fall 2024


Are you ready to explore your life story and create a roadmap for the next chapter of your journey?

You’ve spent the last few decades building a career, taking care of your family, serving your community – doing your best as you juggle it all.  In many ways, you’ve been operating on “auto-pilot” toward a vision you created years ago for your life.

And now you’re at a crossroads. Perhaps you’re thinking about changing your career or retiring, or you’ve become an empty nester, or your relationship status has changed, or maybe you have a gnawing feeling that something deep within you wants to be expressed.

The questions bubble up: “Who am I?”  “What do I want?” “What’s the right next step for me?”

Life Review will help you figure it out. 

To move forward with clarity and confidence, it helps to PAUSE and look at where you’ve been—the stories that make you who you are. The stories you tell yourself about yourself. The stories that hold you back or weigh you down.  Life Review will help you tap into the wisdom of your stories and experience how they have the power to inspire, heal, make peace with the past, and step into your next chapter with greater self-awareness, intention and clarity.

woman at crossroads of life

Uncover your truest self as you navigate your 50s, 60s & 70s.

In this immersive program, you will:


  • Dive deep into your life experiences and stories through the powerful lens of the hero’s journey framework

  • Gain new perspectives on your challenges, triumphs, and turning points, and discover the wisdom and strengths you’ve gained along the way

  • Develop practical tools for self-reflection, emotional regulation, and navigating life’s transitions with grace and resilience

  • Cultivate greater self-awareness, self-compassion, and clarity of purpose as you align your goals and choices with your deepest values

  • Experience the transformative power of vulnerability, authenticity, and connection as you share your journey with a supportive community of fellow travelers

The path is your own but we’re on this journey together

I’m Joanna Klein, your guide through the life review process. 

I understand the challenges many of us face as we age. I, too, have felt that gnawing feeling that there is something more possible and found that life review is the path to the clarity and inspiration that we deserve in our third act. Leveraging my 40 years of experience creating programs that bring about positive change and as a teacher, counselor and intuitive coach, I designed this program to guide you through life review so you can shift from uncertainty or overwhelm to inspired action. 

As the teacher and facilitator of the course, my secret sauce is intuitively guiding people through a unique process of reframing their life stories in an intimate setting so they can see and honor themselves for who they are and the experiences that shaped their lives. 

If your life isn’t where you hoped it would be, if you’re still growing, if you aren’t done yet,  if there’s longing in your heart, if you want to make peace with the past, if you want more meaning in your life, if you’re ready to give yourself permission to be who you are meant to be… I am honored to be your guide on this journey. 

“As you get older, you realize the importance of being intentional. That’s why doing a life review is important — understanding what things have meant in your life. That’s how you become wise.”

Jane Fonda


This course has definitely given me the courage to move forward, begin to make new habits and change old ones, reflect on my past, find more gratitude towards family members, mentors and more!

Lesli Berggren, Your Life in Review Alumni

What You’ll Experience…

Through a blend of engaging lessons, guided exercises, and intimate group discussions, you’ll have the opportunity to:

group of life review writers
  • Explore your family dynamics, childhood experiences, and key relationships to gain insights into your patterns, beliefs, and unique journey

  • Identify and reframe limiting stories, embrace your authentic emotions, and develop a more compassionate and empowering self-narrative

  • Discover your signature strengths, archetypal patterns, and soul-aligned aspirations as you clarify your vision for the next stage of your life

  • Deepen your self-trust and intuition as you navigate the “inner cave” of uncertainty, loss, and transformation

  • Celebrate your resilience and growth as you integrate the lessons of your hero’s journey and step into your full potential

What’s Included in “Your Life in Review?”


Twelve Weeks of Live, Virtual Teaching Sessions

During these live, 90-minute guided sessions, we’ll travel back in time through the highs and the lows, staying alert to what’s significant and meaningful.

Journaling Exercises During Each Session to Facilitate Reflection

Each live session offers slide presentations, writing exercises & visualizations to help you recall and explore the memories and moments that shaped your life.

Journaling and Experiential Assignments Between Weekly Sessions

After each session, you’ll receive a weekly exploration that is based upon that week’s theme and includes journaling exercises and activities to help you take a deeper dive into the material. This can usually be completed in 1 hour.

Safe, Secure & Private Access to Our Proprietary Writing Platform

Want to capture life stories that get inspired by this process?  With your login credentials, you’ll have a private place to write and safely keep the stories that come to mind.  You’ll have access to this online life story-writing software for one full year.

Spiral Bound Workbook

You’ll receive a workbook that includes course content, templates and worksheets to be used during class and along with the weekly assignments.

A Seven Step Framework for Life Review

You’ll learn a life review framework that helps you honor yourself, free you from stories that hold you hostage, transform regrets into self-compassion, highlight your gifts, and reignite a sense of purpose

Coaching and Q&A During Weekly Sessions

During our weekly calls, you’ll have the opportunity to ask questions and receive coaching

A Curated Collection of Recommended Reading & Tools to Enhance Your Experience

I’ll share some wonderful resources that will support and enhance your experience.

Weekly Emails to Help Keep You Focused and Committed

You’ll receive weekly emails that cheer you on, offer inspiration, and remind you that you’ve got this!

Technical Support via Email

We’re here for you if you encounter a technical issue – simply email us and we respond within 24 hours

Community & Connection

You’ll be invited into a moderated private, supportive community of fellow journeyers where you can share insights, ask questions and celebrate your progress.


So well done! It was well organized and presented. As each week went by, we got deeper into our reflections which allowed us to see things from different perspectives and develop more self-awareness and intentions that are in line with our future vision.

Susan Middleton, Your Life in Review Alumni

Your Life Review Plan

3 Simple Steps to Begin Your Journey


Register Now

Take a PAUSE and say YES to a deep journey into the moments that make up who you are.

The course starts in April 2024 and spaces are limited.


Gain Perspective

In 12 weeks, we will go through the life review framework, uncovering clues, surfacing and reframing your life stories, and gaining perspective about who you are and what matters most.


Live Inspired

Inspired by the greater sense of control over your own narrative, embrace your third act with clarity, courage and confidence.

This is for you if you…

group of life review writers

Join me on this journey. I’d be honored to be your guide.

  • You’re seeking new meaning and want to remember your dreams and make new ones
  • You want more courage to explore your creative potential
  • You want to find your unique contribution and feel purposeful
  • You crave passion, adventure, and fulfillment
  • You’re ready to fully step into self-acceptance and empowerment
  • You want to stop and reflect to catch your breath amidst life’s busyness
  • You want to feel truly seen for who you are
  • You flourish with structure, guidance and accountability
  • You’re a lifelong learner looking to uncover your best self

If you want to uncover what matters most, this course is for you.

Your Journey, Your Pace

We understand that life review is a deeply personal and emotional process. That’s why we’ve designed this course to meet you where you are and support you in tailoring your journey to your unique needs and goals. With a mix of core curriculum and optional deep-dive exercises, you’ll have the flexibility to explore the themes and stories that resonate most for you.

Throughout the course, you’ll have access to a private online community where you can connect with your fellow participants, share your insights and experiences, and receive compassionate feedback and guidance from your facilitator. You’ll also have one year access to the course materials, including session recordings, transcripts, and exercise templates, so you can revisit your journey whenever you need inspiration or support.

Ready to do this?

3 Options For Your Next Step

Option 1

30-Minute Exploratory Call



Determine if this course is a good fit for you in a free 30-minute consultation with Joanna.

Option 2

Your Life In Review Course



12-week live online course to transform your stories and empower you to feel clear, confident and fulfilled in your life

Option 3

Your Life in Review Course
+ Private Coaching


In conjunction with the life review course, receive 4 one-hour private coaching sessions with Joanna to more deeply challenge and shift your relationship to your stories within a safe and intimate container.

Answers to Frequently Asked Questions

How much time will this take?

Our weekly sessions last for 90 minutes each.  Following each session, you’ll be given an assignment (we call them explorations) that usually takes about one hour to complete. The explorations are based on the theme of each session and include a mixture of journaling prompts and activities. 

How is life review different from therapy?

While life review involves reflecting on your broader life journey, therapy uses clinical techniques to address specific mental health concerns that are negatively impacting your current well-being and functioning. Life review seeks to find empowerment, meaning and closure by re-examining the entirety of your life, whereas therapy aims to relieve current acute symptoms and issues.

What is the relationship between life review and life story writing?

Through the process of life review, you uncover the stories that have meaning; that have had the biggest impact on you and which are the source of wisdom and joy. You shine a light on your strengths and on those experiences in your life worth writing about. 

Part of how we gain new perspectives on the stories we tell ourselves is through writing, and there are writing assignments throughout the program. 

If you’ve ever journaled, you have experienced the insight that can come from intuitive writing.

Writing brings clarity. It’s healing. It’s a release. It gets it out of your head and onto the page.

As you write, you will likely find that your life has had much more substance to it and more impact than you realized. 

And through this process, if you want to write meaningful stories to pass something on, this is a great starting place.

What if I can’t make all the live sessions?

All of the sessions will be recorded an you’ll have access to the replays through your private portal on the membership site.

How much of my time will this take?

We will meet once a week for 12 weeks.  On sessions are live on Zoom. (We’ll take some weeks off during the holidays.).  You’ll have recommended writing and activity assignments and recommended reading, but the amount of time you want to devote to those activities is up to you.  This course is designed in a way that makes you look forward to your writing time without feeling overwhelmed or under pressure to produce.

What if I can’t remember much from my past?

That’s a common concern and we understand why. The course lessons, prompts and guided visualizations are delivered in a way that jogs your memory and helps you explore the past in a gentle, safe way.

How long will I have access to this course and writing platform?

You’ll have access for one year to our intuitive writing software. You can renew your subscription to our writing software on a monthly or annual basis for a nominal annual fee.

What if my past is too painful?

As a counselor and intuitive coach, I know how difficult it is to experience and recall painful memories. In this course, you’ll be gently guided to explore the difficult experiences that influenced who you are today. However, you do not have to go beyond what is comfortable or feels right for you. There are many exercises that help you make peace with some of the most challenging moments of your past and celebrate your strength and ability to rise above. You’ll also have a safe and compassionate community of other life reviewers to lean on throughout your journey.

What is your refund policy?

If you purchase this course and feel it is not right for you within 15 days of the opening class, you are protected with our money-back guarantee. Simply email us and we will process your refund.

What if I’m not ready but want to learn more about how this process works?

We recommend starting with our free downloadable guide so you get a feel of what’s involved and the process of life story writing. You can also schedule a call to ask any questions you have.

Writing down my stories has made me notice many of my life events were more impactful than I realized and that I was still carrying some shame, guilt, or regret about them. Writing down my stories has allowed me to shine the light and see those stories from a new perspective. It has freed up stagnant energy and lightened a load I didn’t even know I was carrying.

Holly Padove, Journey To Legacy Alumni

Why Wait?

Don’t Let Another Year Go By Wondering What Your Life Was All About

Woman in dress and sunhat, soaking in the sun, and beating the pandemic blues.

There is no better time to start your life review.

You’ve made it this far, and you owe it to yourself to honor what you’ve lived through and the impact you’ve made.

When is the last time you paused to consider the valuable lessons you’ve gained on your life journey?

Reflecting on your life and those moments that made you who you are today is not only profoundly enlightening and healing, but can help you feel more deeply connected to yourself, your purpose and the contributions and decisions you wish to make moving forward.

Your Life. Your Story. Your Legacy.

Ready to do this?

3 Options For Your Next Step

Option 1

30-Minute Exploratory Call



Determine if this course is a good fit for you in a free 30-minute consultation with Joanna.

Option 2

Your Life In Review Course



12-week live online course to transform your stories and empower you to feel clear, confident and fulfilled in your life

Option 3

Your Life in Review Course
+ Private Coaching


In conjunction with the life review course, receive 4 one-hour private coaching sessions with Joanna to more deeply challenge and shift your relationship to your stories within a safe and intimate container.

== To do ==
How many lines below contain "C6-N7-N8-H26"?

== Input ==
<<<
Conformers of NN[C@H]1CC[C@@]2(NN)CN[C@@H]3SCN[C@]32C1 (computed, isolated molecules, atoms numbered as in the SMILES, hydrogens last, machine-learned potential, ±0.1 kcal/mol)

conformer,shape,relative energy (kcal/mol)
1,H17-N1-N2-C3 -5°; N1-N2-C3-C4 -71°; C5-C6-N7-N8 69°; C6-N7-N8-H26 -144°; hydrogen bond N1-H···N14 2.24 Å,0.00
2,H17-N1-N2-C3 -33°; N1-N2-C3-C4 58°; C5-C6-N7-N8 70°; C6-N7-N8-H26 -146°,0.56
3,H17-N1-N2-C3 162°; N1-N2-C3-C4 165°; C5-C6-N7-N8 71°; C6-N7-N8-H26 -146°,1.52
4,H17-N1-N2-C3 155°; N1-N2-C3-C4 59°; C5-C6-N7-N8 65°; C6-N7-N8-H26 30°,1.53

-----

Calculated positions (Å), a relaxed molecule. Atoms in the order of the SMILES, hydrogens last

8
C2H4OS
C -0.142 1.039 -0.151
C 0.355 -0.337 0.196
O 1.408 -0.569 0.725
S -0.799 -1.630 -0.261
H -1.083 1.231 0.363
H 0.602 1.771 0.148
H -0.325 1.107 -1.222
H -0.016 -2.611 0.203

Bonds of each atom but hydrogen, with their lengths:
C1: C2 1.504, H5 1.089, H6 1.086, H7 1.089
C2: C1 1.504, O3 1.201, S4 1.792
O3: C2 1.201
S4: C2 1.792, H8 1.338

Double bond: C2=O3

SMILES: CC(=O)S

-----

Computed reaction enthalpies from bond strengths (isolated molecules, 298.15 K, bond dissociation enthalpies in kJ/mol, machine-learned potential, ±2 kJ/mol):

C=COC(=O)CBr + O → C=COC(=O)O + CBr; broken C-C in C=COC(=O)CBr 372.1, O-H in O 496.4; formed C-O in C=COC(=O)O 467.6, C-H in CBr 420.9; ΔH 868.5 - 888.5 = -20.0 kJ/mol

C=COC(=O)CC(=O)OC + O → C=COC(=O)O + COC(C)=O; broken C-C in C=COC(=O)CC(=O)OC 364.5, O-H in O 496.4; formed C-O in C=COC(=O)O 467.6, C-H in COC(C)=O 412.1; ΔH 860.9 - 879.7 = -18.8 kJ/mol

C=COC(=O)CC(C)(C)C + N → C=COC(=O)CN + CC(C)C; broken C-C in C=COC(=O)CC(C)(C)C 346.3, N-H in N 448.6; formed C-N in C=COC(=O)CN 343.9, C-H in CC(C)C 404.9; ΔH 794.9 - 748.8 = 46.1 kJ/mol

C=COC(=O)CC1CO1 + C → C=COC + O=CCC1CO1; broken O-C in C=COC(=O)CC1CO1 319.9, C-H in C 438.0; formed O-C in C=COC 268.2, C-H in O=CCC1CO1 374.2; ΔH 757.9 - 642.4 = 115.5 kJ/mol

C=COC(=O)CCC + OO → CCCC(=O)OC=CO + O; broken C-H in C=COC(=O)CCC 477.4, O-O in OO 209.5; formed C-O in CCCC(=O)OC=CO 464.8, H-O in O 496.4; ΔH 686.9 - 961.2 = -274.3 kJ/mol
>>>

== Result ==
4